**Data**
<<<
Vibrations (calculated, isolated molecules, harmonic):

**CC(C)[C@@H]1CS[C@@H](C=O)[C@@H]1S(C)(=O)=O, C9H16O3S2**

Harmonic vibrations (cm^-1): 54, 58, 98, 104, 110, 144, 176, 198, 216, 229, 232, 247, 274, 286, 316, 335, 352, 379, 432, 464, 477, 498, 543, 604, 681, 694, 759, 772, 810, 861, 899, 933, 940, 949, 972, 976, 980, 1010, 1034, 1050, 1110, 1128, 1155, 1178, 1179, 1201, 1207, 1232, 1260, 1289, 1312, 1334, 1350, 1360, 1368, 1376, 1402, 1409, 1411, 1426, 1462, 1463, 1492, 1497, 1502, 1514, 1521, 1767, 2965, 3016, 3030, 3033, 3050, 3064, 3077, 3082, 3085, 3102, 3108, 3115, 3123, 3147, 3166, 3188
Zero-point energy: 155.0 kcal/mol
Entropy at 298.15 K (vibrations below 60 cm^-1 counted as 60): 515.8 J/(mol K)
Rotational constants (GHz): 0.586, 0.557, 0.433

**C[C@@H]1C[C@@H](CP(C)C)[C@@H](C#Cc2nnon2)C1, C12H18N3OP**

Harmonic vibrations (cm^-1): 6, 20, 27, 30, 49, 75, 102, 126, 135, 189, 197, 204, 215, 246, 265, 277, 296, 338, 351, 399, 428, 442, 489, 516, 570, 628, 655, 669, 681, 702, 729, 747, 748, 794, 821, 837, 860, 884, 890, 920, 941, 944, 948, 965, 976, 1027, 1030, 1046, 1085, 1091, 1100, 1141, 1160, 1167, 1212, 1229, 1242, 1255, 1286, 1303, 1316, 1322, 1327, 1332, 1351, 1375, 1378, 1393, 1415, 1456, 1467, 1470, 1472, 1477, 1482, 1493, 1499, 1504, 1508, 1563, 2311, 3007, 3016, 3021, 3024, 3025, 3037, 3043, 3053, 3065, 3076, 3092, 3100, 3109, 3110, 3111, 3113, 3123, 3127
Zero-point energy: 179.9 kcal/mol
Entropy at 298.15 K (vibrations below 60 cm^-1 counted as 60): 582.6 J/(mol K)
Rotational constants (GHz): 0.454, 0.248, 0.176

-----

A relaxed molecule: calculated positions (Å); atoms in the order of the SMILES, hydrogens last

atom	x (Å)	y (Å)	z (Å)
C1	-3.229	1.080	1.663
S2	-3.690	1.326	-0.056
C3	-2.214	0.844	-0.865
N4	-2.286	0.938	-2.202
C5	-1.192	0.575	-2.859
C6	-0.043	0.122	-2.215
C7	-0.064	0.065	-0.827
Si8	1.367	-0.506	0.265
C9	2.798	-0.999	-0.827
C10	1.832	0.916	1.375
C11	0.766	-1.954	1.272
N12	-1.174	0.435	-0.145
H13	-2.395	1.720	1.934
H14	-2.968	0.042	1.845
H15	-4.109	1.349	2.244
H16	-1.237	0.648	-3.939
H17	0.829	-0.169	-2.781
H18	2.525	-1.806	-1.508
H19	3.634	-1.349	-0.220
H20	3.155	-0.157	-1.424
H21	0.961	1.252	1.938
H22	2.209	1.763	0.799
H23	2.604	0.621	2.085
H24	-0.108	-1.667	1.855
H25	0.486	-2.792	0.631
H26	1.539	-2.298	1.960

Bonds of each atom but hydrogen, with their lengths:
C1: S2 1.797, H13 1.086, H14 1.086, H15 1.088
S2: C1 1.797, C3 1.751
C3: S2 1.751, N4 1.342, N12 1.329
N4: C3 1.342, C5 1.327
C5: N4 1.327, C6 1.393, H16 1.083
C6: C5 1.393, C7 1.389, H17 1.080
C7: C6 1.389, Si8 1.888, N12 1.354
Si8: C7 1.888, C9 1.866, C10 1.863, C11 1.863
C9: Si8 1.866, H18 1.091, H19 1.091, H20 1.092
C10: Si8 1.863, H21 1.090, H22 1.091, H23 1.090
C11: Si8 1.863, H24 1.089, H25 1.092, H26 1.091
N12: C3 1.329, C7 1.354

Aromatic bonds: C3:N4, C3:N12, N4:C5, C5:C6, C6:C7, C7:N12

SMILES: CSc1nccc([Si](C)(C)C)n1
>>>

**Task**
One line above contains "0.435". Quote it in full.

**Answer**
N12	-1.174	0.435	-0.145

65 / couple crystal falls, Michigan, US
orbs and such
been going though photos that i took at one timer or another with my digital cam and every so often i got orbs in a frame, white ones and pink one and blue and yellow too.just amazes me. just one or two frames out of the blue none before or after. i would think if it was dust or dirt or dew on the lens it would be there all the time.and from what i read about orbs could they be ghost or spooks or spirits, its not like ghost hunter stuff amnd im running around in a grave yard at night or in some spooky ole building, i get a lot of these in the day time lol
June 30, 2010, 05:09 |
User no longer registered.
Re: orbs and such
I don't know, I get them with my camera too sometimes, I"ve cleaned the lens over and over again. JesseJames is really good with any photo/camera questions.
As for "orbs" like the ghost hunters talk about, I never really beleived in them, and seeing footage on TV or still photos, I always leaned toward the logical explanation.
But...if you ever see one with your own eyes, very close up, you'll realize than an orb cannot be mistaken for anything else. I have seen a few up close, it's not dust, reflection, a bug....I have no idea what they are and I'm not saying they are natural or paranomal, but they are fantastic to see.
June 30, 2010, 12:11 |
65 / couple crystal falls, Michigan, US
Re: orbs and such
cool that's like them rod thingies ya see on TV flying around, have never seen any myself.then talk about seeing shadows and stuff that a whole different topic. i use to work for a sevicecenter for zenith and rca seen lots of stuff fixing camera's and stuff, replacing irises and such
July 1, 2010, 06:56 |
User no longer registered.
Re: orbs and such
Don't know about the orbs, maybe just random charged particles in the air, maybe something more spiritual...
The ones I get the rare chance to see, come out of the ceiling, float and dance about 5 feet across the room right in front of me, then zip back up into the ceiling. There are always two, one noticably larger than the other. But they always seem to enter and exit in the general area.
July 1, 2010, 13:01 |
42 / male New Britain, Connecticut, US
Re: orbs and such
There's a zone between the camera's focal length and the camera lens that floating dust appears as orbs, which is why you usually can't see them before the picture is taken, but it is picked up on both still cameras and camcorders. There is a second 'orb zone' but it only appears when you are taking pictures of something really close to the camera lens, which this zone appears far in the background.
Rods are just insects flying around. Because of the insects shape and speed, the camera isn't able to capture them crisp and clear like how we normally see them. As technology has increased, so has the camera's inability to accurately differentiate the image from what we see and what the camera displays. This also explains a bit on why Rods are a more recent phenomena than orbs and also why rods tend to show a form of intelligence.
Just because something doesn't seem to have an explanation at first doesn't mean that there isn't a viable one to begin with. The humane desire for a quick and immediate explanation is often the cause for false but long lasting conspiracies, religious events, and extra terrestrial sightings. Of course, once something is set in its original explanation, its very hard to convince the masses that it is something other than its simple truth.
July 2, 2010, 03:53 |
User no longer registered.
Re: orbs and such
I do understand the floating dust, when some workers were on our roof, some bricks collasped through our bedroom ceiling, hubs grabbed our digital to photo record the damage but with all the dust from the attic crash...all you could see where hundreds of the "orbs"...we had to wait awhile till the dust settled to photograph the scene.
The orbs I occasionally see in my living room, is with my naked eye...entrances and exits are always in the areas, sometimes they come near me, sometimes just do a floating dance in and out, and there's always two, one noticably larger than the other. To see them with the naked eye, they are quite amazing, beautiful...I never believed totally in any orb theroies, since only photograph and video evidence just didn't impress me. But, I'm tellin' ya...to see them with your naked eye is altogether different, they have diminsion, they sparkle and glow, they are small bright glowing shperes that seem to control their flight path and they are very rare. That's all I really know for sure.
I'm sure it can be explained with science, and I'm aware that some consider them paranormal...I won't diss either explanation...I'm a logical thinking woman of faith, and I can be openminded.
July 3, 2010, 00:55 |
42 / male New Britain, Connecticut, US
Re: orbs and such
well, you're eyes are basically cameras, so the 'orb zone' principles still apply. It just happens to be quite a bit smaller than a normal camera's 'orb zone' which explains what photographed orbs aren't usually visible to the naked eye.
I get migraines quite often, and sometimes the pressure in my head causes the nerves in my eyes to misfire, giving me these beautiful little trails of colors across my vision. If I didn't know what was causing them, I would definitely consider them as orbs, and wonder why the ghosts/aliens keep bothering me when my head hurts... Maybe my migraines are caused by my 6th sense...
July 3, 2010, 04:10 |
65 / couple crystal falls, Michigan, US
Re: orbs and such
i can understand the dust and the bricks ,we went though of fire we took the chimbly apart brick by brick after they took the walls apart, we had our share of creosote and ash. but we never picked up orbs, we did get some at a mouth of a cave in Chippewa falls at a old brewery site and moved into the back of the cave.the other were at grandfather falls gorge on the Wisconsin, the ice age trail runs though it and a nice place to and take your camera but ya have to be care full its rocky and rugged.the bulk of the river was diverted to run the hydro.so this is the spot were i got the orbs again several colors in full sun it believer this might be the spot were father Menard disappeared in the later half of the 1700s, was the orbs him and his Indian guides its unknown to me. there is a monument in his name .
back to the house the wife still says she seen green eyes in the basement when she was doing the wash and it wasn't one of the cats, and i have heard some one walking around twice around Easter time i n the old house we were in for many years the first one was some one was stomping around and they were pissed, the next time was i was falling a sleep on the couch facing the back, i heard the front door closed, it came into what was the old pastors study and now a bedroom and heavy footsteps went though the room , into the kitchen, back into the dinning room and up the stairs. i called out is that u going to the john they stopped. i got up she was still sleeping and so were all the cats....it was kind of creepy.
then there was the shadow people that i seen twice now in my life, the first was when i was young looking though grandmas attic in Chicago a guy in a trench coat and hat walking in front of the window back and forth, i went and got my uncle there was no one there,then just a month ago i was in bed and i thought i seen someone walk bye our bedroom door in our new place, and to make it creepy there a old funeral home next store that was converted into apartments...would you rent one?
July 3, 2010, 04:14 |
42 / male New Britain, Connecticut, US
Re: orbs and such
Wow, a lot to respond to on that one... Them not showing up with the bricks is most likely because of lighting conditions, which is the same reason why they would show up in the caves. Orbs tend to show up in dark dusty (or misty areas like the cave) areas where there is a bright but indirect source of light in the background.
The other paranormal experiences is most likely just tricks of the mind. Our brains have a pre-programmed need to fill in the details. The most classic example of this the way our brain processes our vision. If you close one eye, you still see what seems like a whole image. In actuality there is a blind spot that the brain fills in the details with what it 'knows' is there. This blind spot is caused by the neural cord that connects the eyeball to the brain. There's a bunch of tests online you can use to make shapes disappear in the blind spot, its cool to check out. Also those Magic-Eye posters rely on the brains interaction with the blind spot to make images appear.
July 4, 2010, 09:16 |
User no longer registered.
Re: orbs and such
Magic Eye posters, those things were fun, there were always a few "What? What? I can't see it??" people.
Even that is an old Shaman thing, to train oneself to see the other world (the background becomes foreground, and foreground becomes background) It was just one of the things that had to be practiced and perfected in order to become a shaman.
There are things that have yet to be explained, and may never be in our lifetime. I believe in science although over time, so many accepted theories are proven very wrong later, I believe it's good for us to believe in something bigger than us, and to believe that again someday we'll be with our lost loved ones, to believe that against all odds a "miracle" can happen. I think beliefs are a healthy part of a culture.
July 4, 2010, 11:52 |
User no longer registered.
Re: orbs and such
Have to say all depends on what you have seen with your own eyes whether you believe in something or not. As that is the best evidence that no-one can disprove
July 4, 2010, 14:59 |
User no longer registered.
Re: orbs and such
I learned the blind spot trick when I was a very young and tiny child, that's when I started losing most of my vision. One eye deteriorated faster than the other, I could amuse myself by making something in the room disapear.
Even as a tiny thing having a tiny vocabulary, seeing very little of the world yet....I knew it was just a "trick" thing.
I was once in a car load of others and we all watched a fantastic display of flying light ufo's for over an hour....I won't call them angels, or aliens, nor will I insist on tagging them with something of pure science.
They were a once in a lifetime experience of seeing something fantastic. I kinda feel the same about my two visiting orbs.
From physics and science to religion and culture....no one really knows anything for sure. I like that open grey area.
July 5, 2010, 15:07 |